Coalition Engagement in Bold Alligator 2012


01/26/12 During the week of Second Line of Defense interviews prior to the beginning of the Bold Alligator 2012, Lieutenant Commander George Pastoor provided a unique coalition perspective.  Pastoor is a Dutch Naval Officer with Expeditionary Strike Force 2 and the lead planner for Bold Alligator.

SLD: You are a Dutch Navel Officer, and you are the Chief planner for Bold Alligator 2012. How does that work? You’re fully integrated into the process, and you’re a coalition partner, but it’s a very different way of looking at coalition partner in terms of this whole exercise.

Pastoor: I’m basically on the inside, as I am a Naval Officer embedded in the Expeditionary Strike Group 2 staff, as well as coalition member, and so I’m seeing the process from both sides.  I’m on the receiving end on one side, and I’m on the giving end on the other side as being the developer of the operations and the plans.

Coalition is a key part of Bold Alligator.  It’s been there from beginning. From the very first concept development conferences in the beginning a year ago, coalition engagement was central.

Nowadays operations aren’t done without coalitions. The Bold Alligator process is U.S. and coalition as one team from beginning onwards.  It’s really working well, getting to the same goals, doing the planning process together, working in close coordination with the French Task Group, having their plan’s over, having 6 to 10 officers from New Zealand flying in for planning conference.

We have a lot of coalition participants in our staff for the operation itself really emphasizes the importance of coalition.

The piece is interrupted here by numbers from a calculation:
Geometry (calculated, isolated molecules, Å, at the energy minimum)

Cc1scc2c(O)nc(NC(=O)c3cocn3)c(Cl)c12, C12H8ClN3O3S:

Rotational constants (GHz): 0.667, 0.152, 0.129

28
C12H8ClN3O3S
C -1.034 -1.707 3.798
C 0.288 -1.629 3.097
S 1.628 -2.461 3.757
C 2.702 -1.994 2.538
C 2.048 -1.205 1.619
C 2.578 -0.595 0.442
O 3.889 -0.772 0.202
N 1.869 0.099 -0.383
C 0.533 0.288 -0.112
N -0.134 1.036 -1.090
C -1.227 0.585 -1.780
O -1.835 -0.437 -1.541
C -1.620 1.491 -2.880
C -2.693 1.376 -3.693
O -2.667 2.419 -4.569
C -1.558 3.114 -4.230
N -0.895 2.624 -3.242
C -0.084 -0.170 1.017
Cl -1.700 0.286 1.389
C 0.665 -0.987 1.927
H -1.803 -2.099 3.136
H -1.357 -0.725 4.139
H -0.961 -2.362 4.664
H 3.733 -2.299 2.534
H 4.078 -0.311 -0.623
H 0.395 1.769 -1.538
H -3.499 0.673 -3.771
H -1.341 3.994 -4.808

COC[C@H]1C=CCC[C@H]1c1ccc(OC)cc1, C15H20O2:

Rotational constants (GHz): 0.912, 0.260, 0.233

37
C15H20O2
C -0.664 -2.890 1.828
O 0.116 -2.407 0.760
C 1.018 -1.415 1.199
C 1.817 -0.856 0.031
C 2.725 -1.899 -0.559
C 2.652 -2.331 -1.819
C 1.614 -1.857 -2.793
C 0.452 -1.177 -2.081
C 0.977 -0.161 -1.066
C -0.091 0.731 -0.482
C -1.391 0.279 -0.228
C -2.340 1.107 0.347
C -2.013 2.420 0.689
O -3.015 3.155 1.247
C -2.704 4.487 1.602
C -0.729 2.893 0.446
C 0.212 2.043 -0.137
H -1.324 -3.656 1.430
H -0.034 -3.330 2.608
H -1.263 -2.089 2.272
H 0.466 -0.607 1.694
H 1.712 -1.846 1.934
H 2.450 -0.085 0.486
H 3.485 -2.306 0.099
H 3.371 -3.064 -2.166
H 1.254 -2.703 -3.382
H 2.076 -1.166 -3.507
H -0.193 -0.673 -2.803
H -0.142 -1.932 -1.568
H 1.675 0.489 -1.604
H -1.660 -0.738 -0.475
H -3.345 0.758 0.538
H -3.612 4.904 2.024
H -1.907 4.522 2.347
H -2.408 5.071 0.729
H -0.448 3.906 0.692
H 1.208 2.424 -0.329

C=C[C@@H](C[C@@H](C=C)N(C)C)c1cccs1, C13H19NS:

Rotational constants (GHz): 0.754, 0.367, 0.327

34
C13H19NS
C 2.599 -0.898 -2.921
C 1.608 -1.355 -2.159
C 0.641 -0.525 -1.353
C 0.550 -1.072 0.080
C -0.533 -0.387 0.911
C -1.902 -0.658 0.345
C -2.758 0.295 -0.022
N -0.390 -0.737 2.330
C -1.170 0.150 3.175
C -0.703 -2.121 2.641
C 0.933 0.945 -1.380
C 0.244 1.918 -2.047
C 0.774 3.224 -1.846
C 1.860 3.217 -1.020
S 2.242 1.632 -0.491
H 3.233 -1.582 -3.467
H 2.801 0.159 -3.020
H 1.445 -2.427 -2.094
H -0.347 -0.643 -1.810
H 1.508 -0.945 0.589
H 0.357 -2.146 0.020
H -0.359 0.691 0.857
H -2.193 -1.699 0.241
H -2.493 1.342 0.061
H -3.736 0.059 -0.418
H -0.942 -0.063 4.219
H -0.898 1.184 2.968
H -2.254 0.042 3.030
H -0.108 -2.794 2.027
H -1.765 -2.369 2.507
H -0.449 -2.309 3.683
H -0.620 1.700 -2.658
H 0.367 4.120 -2.288
H 2.456 4.053 -0.695

O=C(/C=C(/O)B(O)O)COC(F)(F)F, C5H6BF3O5:

Rotational constants (GHz): 1.631, 0.265, 0.238

20
C5H6BF3O5
O -0.099 0.815 -1.685
C 0.260 0.140 -0.720
C -0.410 0.011 0.553
C -1.565 0.631 0.911
O -2.009 0.364 2.154
B -2.498 1.640 0.099
O -2.305 2.075 -1.146
O -3.573 2.036 0.847
C 1.553 -0.621 -0.943
O 1.913 -1.379 0.213
C 3.047 -2.083 0.093
F 2.993 -2.969 -0.906
F 3.248 -2.736 1.221
F 4.108 -1.304 -0.142
H 0.053 -0.636 1.284
H -2.825 0.862 2.290
H -1.485 1.685 -1.525
H -4.147 2.645 0.379
H 1.409 -1.280 -1.798
H 2.331 0.105 -1.178

C=Cc1nc(S(=O)(=O)NC(C)(C)C)c(C)n1C(=O)O, C11H17N3O4S:

Rotational constants (GHz): 0.552, 0.241, 0.210

36
C11H17N3O4S
C 3.300 2.488 -0.171
C 3.362 1.183 0.111
C 2.285 0.280 -0.283
N 1.147 0.674 -0.781
C 0.404 -0.465 -0.987
S -1.190 -0.288 -1.708
O -0.978 0.090 -3.065
O -1.949 -1.450 -1.371
N -1.858 0.988 -0.977
C -2.416 1.002 0.400
C -2.527 2.477 0.764
C -3.801 0.366 0.380
C -1.519 0.293 1.412
C 1.062 -1.595 -0.609
(end of the data)

It’s also been laid down on us from higher command levels that we need coalition at the center of the operational concept, and we want to have them as equal partners and as integral team members.

Lieutenant Commander George Pastoor during the Second Line of Defense interview. Credit Photo: SLD

SLD: This exercise is about innovation in the use of the seabase and indeed is a rethinking of maneuver warfare from the sea and supported from the sea. What are you going to take back home from this experience?

Pastoor: The big lesson learned is that nowadays operations are combined and joint.  They are combined in the sense that we need other nations to participate, and to reach the same goals.  To reach our ultimate goal in a war, or in a land operation, we need Air Force, Marine Corps, Navy, and Army assets available to the operation.

And that’s something I will bring back to the Netherlands.  We are a very small country, and we can’t do things alone. We either work in NATO or we work in a European concept, but we also need to have our own forces work more closely together.

We are buying the Joint Strike Fighter. It’s not for nothing that is called joint; it is a weapon system, which can be leveraged for each and every service in my country.  So that’s one of the things I will take back.

SLD: Things like the Joint Strike Fighter or the coalition approach to the Expeditionary Strike Mission requires information sharing, but there are still barriers that have to be overcome.

We’re going to have make more progress of information sharing.

Pastoor: From high-to-low, everyone feels like we need to share information, and we need to plan together.  Therefore you need to know what the other one is thinking and what information someone has.  Not on one side, but also on the other side, so it’s give and take.  And from high-to-low, we all know that we need to share information in order to get through the process, and it’s been done well.

We’re using Centrix as a medium to communicate with the coalition forces.  Everything we make on the SIPERNET, on the secured sites, we’re going to mirror, and release to the coalition forces as appropriate.  After all, it’s an un-classed exercise.

**Heats of reaction, calculated (isolated molecules, 298.15 K, ±0.03 eV)**

reaction: type | heat of reaction (eV) | ΔG (eV) | log10 K
- C#CC1CCC(Cl)C(S)N1 + hydrogen chloride, Cl ⇌ C#CC1CCCC(S)N1 + chlorine, ClCl: reverse of the chlorination of a saturated carbon | 1.289 | 1.267 | -21.4
- C=CC1CCCC(S)N1 ⇌ C#CC1CCCC(S)N1 + hydrogen, [H][H]: reverse of the hydrogenation of the C#C bond to C=C | 1.805 | 1.428 | -24.1
- C#CC1(Cl)CCCC(S)N1 + hydrogen chloride, Cl ⇌ C#CC1CCCC(S)N1 + chlorine, ClCl: reverse of the chlorination of a saturated carbon | 1.413 | 1.385 | -23.4
- acetylene, C#C + CC1CCCC(S)N1 ⇌ C#CC1CCCC(S)N1 + methane, C: reverse of the exchange of groups with methane | -0.205 | -0.206 | 3.5
- CC=CF + hydrogen chloride, Cl ⇌ CC(Cl)CF: reverse of the loss of hydrogen chloride | -0.643 | -0.173 | 2.9
- FCC(Cl)CCl + hydrogen chloride, Cl ⇌ CC(Cl)CF + chlorine, ClCl: reverse of the chlorination of a saturated carbon | 1.138 | 1.115 | -18.8
- C=CCF + hydrogen chloride, Cl ⇌ CC(Cl)CF: reverse of the loss of hydrogen chloride | -0.784 | -0.326 | 5.5
- CC(Cl)C(F)Cl + hydrogen chloride, Cl ⇌ CC(Cl)CF + chlorine, ClCl: reverse of the chlorination of a saturated carbon | 1.279 | 1.249 | -21.1
- chloroethane, CCCl + CCF ⇌ CC(Cl)CF + methane, C: reverse of the exchange of groups with methane | -0.179 | -0.087 | 1.5
- CC(O)CF + hydrogen chloride, Cl ⇌ CC(Cl)CF + water, O: reverse of the exchange of chlorine for hydroxyl | -0.160 | -0.186 | 3.1
- CC(C)C(Cl)CCC(N)=O ⇌ CC(C)C=CCC(N)=O + hydrogen chloride, Cl: reverse of the addition of hydrogen chloride to the C=C bond | 0.704 | 0.217 | -3.7
- CC(C)CC(Cl)CC(N)=O ⇌ CC(C)C=CCC(N)=O + hydrogen chloride, Cl: reverse of the addition of hydrogen chloride to the C=C bond | 0.666 | 0.172 | -2.9
- acetamide, CC(N)=O + CC=CC(C)C ⇌ CC(C)C=CCC(N)=O + methane, C: reverse of the exchange of groups with methane | -0.127 | 0.013 | -0.2
- CC(C)C(O)CCC(N)=O ⇌ CC(C)C=CCC(N)=O + water, O: reverse of the addition of water to the C=C bond | 0.511 | -0.035 | 0.6
- CC(C)C(Br)CCC(N)=O ⇌ CC(C)C=CCC(N)=O + hydrogen bromide, Br: reverse of the addition of hydrogen bromide to the C=C bond | 0.810 | 0.309 | -5.2
- CC(C)CC(Br)CC(N)=O ⇌ CC(C)C=CCC(N)=O + hydrogen bromide, Br: reverse of the addition of hydrogen bromide to the C=C bond | 0.753 | 0.253 | -4.3
- CC(C=CCC(N)=O)CCl + hydrogen chloride, Cl ⇌ CC(C)C=CCC(N)=O + chlorine, ClCl: reverse of the chlorination of a saturated carbon | 1.308 | 1.262 | -21.3
- CC(C)C=CCC(=O)O + ammonia, N ⇌ CC(C)C=CCC(N)=O + water, O: reverse of the hydrolysis of the C(=O)-N bond | -0.063 | -0.075 | 1.3
- NC=C1CC=CCC1C1CC1 ⇌ NC=C=CC1CC1 + 1,3-butadiene, C=CC=C: reverse of the Diels-Alder reaction with 1,3-butadiene | 2.300 | 1.632 | -27.6
- C=C=CN + methylcyclopropane, CC1CC1 ⇌ NC=C=CC1CC1 + methane, C: reverse of the exchange of groups with methane | -0.239 | -0.172 | 2.9
- NC=C=CC1(Cl)CC1 + hydrogen chloride, Cl ⇌ NC=C=CC1CC1 + chlorine, ClCl: reverse of the chlorination of a saturated carbon | 1.257 | 1.224 | -20.7
- NC=C(Br)C(Br)C1CC1 ⇌ NC=C=CC1CC1 + bromine, BrBr: reverse of the addition of bromine to the C=C bond | 1.952 | 1.430 | -24.2
- NC(Br)C=CC1CC1 ⇌ NC=C=CC1CC1 + hydrogen bromide, Br: reverse of the addition of hydrogen bromide to the C=C bond | 1.336 | 0.848 | -14.3
- CCCC=C=CN ⇌ NC=C=CC1CC1 + hydrogen, [H][H]: reverse of the opening of the three-membered ring with hydrogen | 1.530 | 1.200 | -20.3

The majority of the operations, we create takes place on the SIPERNET side.  What we all know that should be releasable to the coalition forces.  And everyone’s working hard to get through that process, mirroring everything on Centrix, making sure that each and every message we’re going to send out is also releasable to the coalition forces.  We must do that, and we are doing that.  Otherwise, you’re failing the operation.